See also: Analepsis Analogy Analysis Analogous Analyze Analytical Analyst Analytics Analgesic Analogue Analgesia Analyse Analyzing Analogía
1. Analepsis “So as to give them courage we must teach people to be shocked by themselves.”
Analepsis, As
2. Analepsis (countable and uncountable, plural analepses) A form of flashback in which earlier parts of a narrative are related to others that have already been narrated Recovery of strength after sickness
Analepsis, And, Analepses, Are, Already, After
3. The Analepsis is not found in all genres, but is common in the drama and is very typical of epic texts
Analepsis, All, And
# Bond dissociation enthalpies, calculated (gas phase, 298.15 K, from a machine-learned potential, ±1.9 kJ/mol)

## CC(=O)NC1CC(=O)N(CO)C1

bond: radicals formed | bond dissociation enthalpy (kJ/mol)
- C-C: [CH3] (methyl radical) + O=[C]NC1CC(=O)N(CO)C1 | 372.1
- C-N: C[C]=O (acetyl radical) + [NH]C1CC(=O)N(CO)C1 | 403.8
- C-N: CC([NH])=O + O=C1C[CH]CN1CO | 393.5
- C-N: CC(=O)NC1C[N]C(=O)C1 + [CH2]O | 402.2
- C-O: [CH2]N1CC(NC(C)=O)CC1=O + [OH] (hydroxyl radical) | 377.6
- C-H: [CH2]C(=O)NC1CC(=O)N(CO)C1 + [H] (hydrogen atom) | 409.5
- N-H: CC(=O)[N]C1CC(=O)N(CO)C1 + [H] (hydrogen atom) | 448.6
- C-H: CC(=O)N[C]1CC(=O)N(CO)C1 + [H] (hydrogen atom) | 389.5
- C-H: CC(=O)NC1[CH]C(=O)N(CO)C1 + [H] (hydrogen atom) | 400.8
- C-H: CC(=O)NC1CC(=O)N([CH]O)C1 + [H] (hydrogen atom) | 382.0
- O-H: CC(=O)NC1CC(=O)N(C[O])C1 + [H] (hydrogen atom) | 444.4
- C-H: CC(=O)NC1[CH]N(CO)C(=O)C1 + [H] (hydrogen atom) | 386.5

## NC(=O)c1ccon1

- C-N: [NH2] (amino radical) + O=[C]c1ccon1 | 434.8
- C-C: N[C]=O + [c]1ccon1 | 445.4
- N-H: [NH]C(=O)c1ccon1 + [H] (hydrogen atom) | 487.2
- C-H: NC(=O)c1[c]con1 + [H] (hydrogen atom) | 516.0
- C-H: NC(=O)c1c[c]on1 + [H] (hydrogen atom) | 500.3

## CSC1CCCN1

- C-S: [CH3] (methyl radical) + [S]C1CCCN1 | 303.3
- C-S: C[S] + [CH]1CCCN1 | 275.8
- C-H: [CH2]SC1CCCN1 + [H] (hydrogen atom) | 389.8
- C-H: CS[C]1CCCN1 + [H] (hydrogen atom) | 364.2
- C-H: CSC1[CH]CCN1 + [H] (hydrogen atom) | 403.7
- C-H: CSC1C[CH]CN1 + [H] (hydrogen atom) | 406.8
- C-H: CSC1CC[CH]N1 + [H] (hydrogen atom) | 380.2
- N-H: CSC1CCC[N]1 + [H] (hydrogen atom) | 382.4

## Nc1cc[nH]n1

- C-N: [NH2] (amino radical) + [c]1cc[nH]n1 | 456.1
- N-H: [NH]c1cc[nH]n1 + [H] (hydrogen atom) | 379.2
- C-H: Nc1[c]c[nH]n1 + [H] (hydrogen atom) | 505.5
- C-H: Nc1c[c][nH]n1 + [H] (hydrogen atom) | 498.1
- N-H: NC1=N[N]C=C1 + [H] (hydrogen atom) | 390.3
The text goes on here.
4. Analepsis: 4:7,495: Phonetic Spelling: Parts of Speech: an-al'-ape-sis: Noun Feminine : Definition: a taking up; NAS Word Usage - Total: 1: ascension 1: NAS Verse Count: Luke: 1: Total: 1: Greek lexicon based on Thayer's and Smith's Bible Dictionary plus others; this is keyed to the large Kittel and the "Theological Dictionary of the New
Analepsis, An, Al, Ape, Ascension, And
5. Analepsis “So as to give them courage we must teach people to be shocked by themselves.”
Analepsis, As
6. With significant help of Analepsis, the writer not only portrays the relationship he had with his aunt but also accentuates the primary themes of the story.
Analepsis, Aunt, Also, Accentuates
7. A flashback (sometimes called an Analepsis) is an interjected scene that takes the narrative back in time from the current point in the story. Flashbacks are often used to recount events that happened before the story's primary sequence of events to fill in crucial …
An, Analepsis, Are
8. The author makes effective use of Analepsis to provide the protagonist's backstory.El autor hace uso efectivo de la Analepsis para proporcionar el trasfondo de la protagonista.
Author, Analepsis, Autor
9. Analepsis meaning A form of flashback in which earlier parts of a narrative are related to others that have already been narrated.
Analepsis, Are, Already
10. In the Eastern Church this feast was known as the analepsis, "the taking up," and also as the episozomene, "the salvation," denoting that by ascending into his glory, Christ completed the work of our redemption
As, Anal, And, Also, Ascending
11. Definition of Analepsis in the dictionary
12. What does Analepsis mean? Information and translations of Analepsis in the most comprehensive dictionary definitions resource on the web.
Analepsis, And
13. Analepsis: 4:7,495: Phonetic Spelling: Parts of Speech: an-al'-ape-sis: Noun Feminine : Definition: a taking up; King James Word Usage - Total: 1: receive up 1: KJV Verse Count: Luke: 1: Total: 1: Greek lexicon based on Thayer's and Smith's Bible Dictionary plus others; this is keyed to the large Kittel and the "Theological Dictionary of the
Analepsis, An, Al, Ape, And
14. Analepsis, analepsy Obsolete, a form of epileptic attack
Analepsis, Analepsy, Attack
15. A flashback (sometimes called an Analepsis) is an interjected scene that takes the narrative back in time from the current point in the story
An, Analepsis
16. Analepsis AND PROLEPSIS: What is commonly referred to in film as 'flashback' and 'flashforward.' In other words, these are ways in which a narrative's discourse re-order's a given story: by 'flashing back' to an earlier point in the story (Analepsis) or 'flashing forward' …
Next comes simulation data. The piece continues afterwards.
/*
Bond strengths, computed (gas phase, 298.15 K, ±2 kJ/mol)

**CSc1cccc(OCOC(C)=O)c1**

| bond | radicals formed | bond dissociation enthalpy (kJ/mol) |
| --- | --- | --- |
| C-S | methyl radical ([CH3]) + CC(=O)OCOc1cccc([S])c1 | 281.9 |
| C-S | C[S] + CC(=O)OCOc1c[c]ccc1 | 361.9 |
| C-O | CSc1c[c]ccc1 + CC(=O)OC[O] | 417.4 |
| C-O | CSc1cccc([O])c1 + [CH2]OC(C)=O | 286.4 |
| C-O | [CH2]Oc1cccc(SC)c1 + CC([O])=O | 375.2 |
| C-O | CSc1cccc(OC[O])c1 + acetyl radical (C[C]=O) | 406.7 |
| C-C | CSc1cccc(OCO[C]=O)c1 + methyl radical ([CH3]) | 396.9 |
| C-H | [CH2]Sc1cccc(OCOC(C)=O)c1 + hydrogen atom ([H]) | 393.9 |
| C-H | CSc1[c]ccc(OCOC(C)=O)c1 + hydrogen atom ([H]) | 473.9 |
| C-H | CSc1c[c]cc(OCOC(C)=O)c1 + hydrogen atom ([H]) | 470.7 |
| C-H | CSc1cc[c]c(OCOC(C)=O)c1 + hydrogen atom ([H]) | 476.0 |
| C-H | CSc1cccc(O[CH]OC(C)=O)c1 + hydrogen atom ([H]) | 414.8 |
| C-H | [CH2]C(=O)OCOc1cccc(SC)c1 + hydrogen atom ([H]) | 412.7 |
| C-H | CSc1[c]c(OCOC(C)=O)ccc1 + hydrogen atom ([H]) | 476.2 |

**NC(=O)CCCF**

| bond | radicals formed | bond dissociation enthalpy (kJ/mol) |
| --- | --- | --- |
| C-N | amino radical ([NH2]) + O=[C]CCCF | 415.6 |
| C-C | N[C]=O + [CH2]CCF | 370.2 |
| C-C | [CH2]C(N)=O + [CH2]CF | 369.4 |
| C-C | [CH2]CC(N)=O + [CH2]F | 389.8 |
| C-F | [CH2]CCC(N)=O + fluorine atom ([F]) | 478.4 |
| N-H | [NH]C(=O)CCCF + hydrogen atom ([H]) | 470.6 |
| C-H | NC(=O)[CH]CCF + hydrogen atom ([H]) | 398.3 |
| C-H | NC(=O)C[CH]CF + hydrogen atom ([H]) | 417.0 |
| C-H | NC(=O)CC[CH]F + hydrogen atom ([H]) | 418.9 |

**C#CC(=C=O)Cc1ccc([N+](=O)[O-])cc1**

| bond | radicals formed | bond dissociation enthalpy (kJ/mol) |
| --- | --- | --- |
| C-C | [C]#C + O=C=[C]Cc1ccc([N+](=O)[O-])cc1 | 531.8 |
| C-C | C#C[C]=C=O + [CH2]c1ccc([N+](=O)[O-])cc1 | 288.2 |
| C-C | C#CC([CH2])=C=O + O=[N+]([O-])c1cc[c]cc1 | 393.0 |
| C-H | [C]#CC(=C=O)Cc1ccc([N+](=O)[O-])cc1 + hydrogen atom ([H]) | 512.9 |
| C-H | C#CC(=C=O)[CH]c1ccc([N+](=O)[O-])cc1 + hydrogen atom ([H]) | 342.9 |
| C-H | C#CC(=C=O)Cc1[c]cc([N+](=O)[O-])cc1 + hydrogen atom ([H]) | 474.5 |
| C-H | C#CC(=C=O)Cc1c[c]c([N+](=O)[O-])cc1 + hydrogen atom ([H]) | 483.3 |
| C-N | C#CC(=C=O)Cc1cc[c]cc1 + O=[N+][O-] | 307.1 |

**CC(C)(C)[SiH2]OCc1ccncc1**

| bond | radicals formed | bond dissociation enthalpy (kJ/mol) |
| --- | --- | --- |
| C-C | methyl radical ([CH3]) + C[C](C)[SiH2]OCc1ccncc1 | 341.4 |
| C-Si | tert-butyl radical (C[C](C)C) + [SiH2]OCc1ccncc1 | 351.1 |
| O-Si | CC(C)(C)[SiH2] + [O]Cc1ccncc1 | 484.8 |
| C-O | CC(C)(C)[SiH2][O] + [CH2]c1ccncc1 | 350.5 |
| C-C | [CH2]O[SiH2]C(C)(C)C + [c]1ccncc1 | 416.6 |
| C-H | [CH2]C(C)(C)[SiH2]OCc1ccncc1 + hydrogen atom ([H]) | 412.5 |
| Si-H | CC(C)(C)[SiH]OCc1ccncc1 + hydrogen atom ([H]) | 391.4 |
| C-H | CC(C)(C)[SiH2]O[CH]c1ccncc1 + hydrogen atom ([H]) | 346.4 |
| C-H | CC(C)(C)[SiH2]OCc1[c]cncc1 + hydrogen atom ([H]) | 473.2 |
| C-H | CC(C)(C)[SiH2]OCc1c[c]ncc1 + hydrogen atom ([H]) | 448.5 |

**N#Cc1cc(C#N)[nH]n1**

| bond | radicals formed | bond dissociation enthalpy (kJ/mol) |
| --- | --- | --- |
| C-C | [C]#N + N#Cc1c[c]n[nH]1 | 565.3 |
| C-C | N#Cc1c[c][nH]n1 + [C]#N | 570.2 |
| C-H | N#Cc1[c]c(C#N)[nH]n1 + hydrogen atom ([H]) | 516.1 |
| N-H | N#CC1=CC(C#N)=N[N]1 + hydrogen atom ([H]) | 456.5 |

**C#CCNC(=O)C(CC1CC1)C1CC1**

| bond | radicals formed | bond dissociation enthalpy (kJ/mol) |
| --- | --- | --- |
| C-C | [C]#C + [CH2]NC(=O)C(CC1CC1)C1CC1 | 487.7 |
| C-N | C#C[CH2] + [NH]C(=O)C(CC1CC1)C1CC1 | 349.2 |
*/
Analepsis, And, As, Are, An
17. In an Analepsis, the reader gets an account of Uncle Albert when he was working as a throat doctor in Allegheny
An, Analepsis, Account, Albert, As, Allegheny
18. The film is mostly told from the point of view of the protagonist, Analepsis, sometimes during a present day scene.
19. The noun Analepsis can be countable or uncountable
20. In more general, commonly used, contexts, the plural form will also be Analepsis
Also, Analepsis
21. Commonly referred to as retrospection or flashback, Analepsis enables a storyteller to fill in background information about characters and events
As, Analepsis, About, And
22. How to say Analepsis in English? Pronunciation of Analepsis with 2 audio pronunciations, 1 meaning and more for Analepsis.
Analepsis, Audio, And
23. Analepsis está ambientada en la época post-guerra, donde Venezuela sufre una severa crisis económica, política y militar; desencadenando la tercera guerra
Analepsis, Ambientada
24. Analepsis is a synonym of flashback
25. As nouns the difference between flashback and Analepsis is that flashback is a dramatic device in which an earlier event is inserted into the normal chronological flow of a narrative while Analepsis is a form of flashback in which earlier parts of a narrative are related to others that have already been narrated.
As, And, Analepsis, An, Are, Already
26. Anachrony and Analepsis underline the unreliability of the narration
Anachrony, And, Analepsis
27. Specific context 65-69 is a case of simultaneous Analepsis and paralipsis
Analepsis, And
28. Throughout the hook, Lorde's writing is indeed not linear, especially because of its ample use of Analepsis and prolepsis, or flashbacks and flash-forwards.
Ample, Analepsis, And
29. Translation for 'Analepsis' in the free English-Portuguese dictionary and many other Portuguese translations.
Analepsis, And
30. This comparison reveals meaningful similarities in regards to plot and other stylistic devices (for example, the treatment of the narrative time: Analepsis and prolepsis, etc.), corroborating definitively the placement of Pedro Salinas oeuvre within the frame of European avant-garde theater.
And, Analepsis, Avant
31. Analepsis AND PROLEPSIS: What is commonly referred to in film as "flashback" and "flashforward." In other words, these are ways in which a narrative's discourse re-order's a given story: by "flashing back" to an earlier point in the story (Analepsis) or "flashing forward" to a moment later in the chronological sequence of events (prolepsis).
Analepsis, And, As, Are, An
32. Noun Analepsis A form of flashback in which earlier parts of a narrative are related to others that have already been narrated
Analepsis, Are, Already
33. 1; noun Analepsis (medicine) Recovery of strength after sickness
Analepsis, After
34. 0; noun Analepsis (medicine) A kind of epileptic attack, originating from gastric disorder
Analepsis, Attack
35. The mechanism of cocaine induced Analepsis is not understood
36. Check out Analepsis's art on DeviantArt
Analepsis, Art
37. Entries with "Analepsis" flashback: …of the flame propagating down the hose of an oxy-fuel welding system Synonyms dramatic device: Analepsis Coordinate terms act of remembering: reminiscence Derived words &…
Analepsis, An, Act, Amp
38. Analeptic: …analeptic, superlative most analeptic) That restores or stimulates health.Of or relating to Analepsis (form of flashback)
Analeptic, Analepsis
39. EpAnalepsis is a rhetorical term for the repetition of a word or phrase at regular intervals: a refrain
40. More specifically, epAnalepsis may refer to repetition at the end of a clause or sentence of the word or phrase with which it began, as in "Next time there won't be a next time" (Phil Leotardo in The Sopranos).In this sense, epAnalepsis is a combination of anaphora
At, As, Anaphora
41. This is a narrative drama that thrives tremendously on the copious deployment of Analepsis as one of its major theatrical aesthetics.
Analepsis, As, Aesthetics
42. Analeptic adjective Restorative, invigorating; from Greek Analepsis, repairing
Analeptic, Adjective, Analepsis
Next comes calculated results. The page continues afterwards.
<<<
# Proton affinities (calculated, isolated molecules, 298.15 K, ±3 kJ/mol)

## CC(=O)Nc1cccc(OCC(F)(F)F)c1

ion formed: atom, proton affinity (kJ/mol)
- CC(=[OH+])Nc1cccc(OCC(F)(F)F)c1: O, 875.8
- CC(=O)Nc1cccc([OH+]CC(F)(F)F)c1: O, 763.9

## CC(=O)Nc1cccc(OCC2CC2)c1

- CC(=[OH+])Nc1cccc(OCC2CC2)c1: O, 907.4
- CC(=O)Nc1cccc([OH+]CC2CC2)c1: O, 837.6

## CC(=O)Nc1cccc(OCC=O)c1

- CC(=[OH+])Nc1cccc(OCC=O)c1: O, 912.6
- CC(=O)Nc1cccc([OH+]CC=O)c1: O, 818.8

## CC(=O)Nc1cccc(OCF)c1

- CC(=[OH+])Nc1cccc(OCF)c1: O, 883.7
- CC(=O)Nc1cccc([OH+]CF)c1: O, 768.1

## CC(=O)Nc1cccc(OCN(C)C)c1

- CC(=O)Nc1cccc(OC[NH+](C)C)c1: N, 987.6
- CC(=[OH+])Nc1cccc(OCN(C)C)c1: O, 908.9

## CC(=O)Nc1cccc(OCS)c1

- CC(=[OH+])Nc1cccc(OCS)c1: O, 899.9
- CC(=O)Nc1cccc([OH+]CS)c1: O, 807.1

## CC(=O)Nc1cccc(OC[N+](=O)[O-])c1

- CC(=[OH+])Nc1cccc(OC[N+](=O)[O-])c1: O, 878.8
- CC(=O)Nc1cccc([OH+]C[N+](=O)[O-])c1: O, 766.3

## CC(=O)Nc1cccc(OCc2ccccc2)c1

- CC(=[OH+])Nc1cccc(OCc2ccccc2)c1: O, 908.9
- CC(=O)Nc1cccc([OH+]Cc2ccccc2)c1: O, 835.9
>>>
43. The definition of flashback is identical to that of Analepsis, which comes from the Greek for “the act of taking up.” There are two types of flashbacks—those that recount events that happened before the story started (external Analepsis) and those that take the reader back to an event that already happened but that the character is
Analepsis, Act, Are, And, An, Already
44. There are some extra techniques you can include, such as 'external-Analepsis' (which means flashing back - perhaps in the related memories of a focalized character - to events that precede the events of the story)
Are, As, Analepsis
45. With «Chagall, Between War and Peace», The Musee du Luxembourg proposes a double Analepsis of the 20th century and Chagall's work, and an unprecedented opportunity to revisit the personal mythology of this great artist.: Avec « Chagall, entre guerre et paix », le Musée du Luxembourg propose une double analepse, sur le XXe siècle et l'œuvre de Chagall.
And, Analepsis, An, Artist, Avec, Analepse
ANALEPSIS [ˌanəˈlepsəs]
2 a : a literary technique that involves interruption of the chronological sequence of events by interjection of events or scenes of earlier occurrence Through analepsis, Paul recounts the story of his uncle's mysterious disappearance and death during...
Notable examples. Literature. An early example of analepsis is in the Ramayana and Mahabharata, where the main story is narrated through a frame story set at a later time. Another ancient example occurs in the Odyssey, in which the tale of Odysseus' wanderings is told in flashback by Odysseus to a listener.
In literature, internal analepsis is a flashback to an earlier point in the narrative; external analepsis is a flashback to before the narrative started. I'm sorry, but I can't imagine a bunch of sitcom writers sitting around a table and saying things like, "Maybe we need to stick an analepsis in here.
Analephthenai and analepsis are words proper to the Ascension of our Lord into Heaven. Log in or sign up to add your own related words. Adding tags is temporarily disabled while we update our database. Tags temporarily unavailable. Adding tags is temporarily disabled while we update our database. Tagged words temporarily unavailable.